# Request
How many lines below contain "I4mm"?

# Material
# Relaxed crystal structures (calculated, machine-learned potential, ±0.05 eV per atom)

### Ir4Ge5
Space group P-4c2 (No. 116), 36 atoms in the conventional cell
Cell: a = 5.604 Å, c = 18.281 Å
Ge ×4 at 0.8235 0.8235 0.2500
Ge ×8 at 0.8434 0.6962 0.0553
Ge ×8 at 0.3559 0.7257 0.1452
Ir ×2 at 0.5000 0.5000 0.2500
Ir ×2 at 0.5000 0.5000 0.0000
Ir ×4 at 0.0000 0.0000 0.1354
Ir ×4 at 0.5000 0.0000 0.0559
Ir ×4 at 0.5000 0.0000 0.3227
Volume 143.6 Å³ per formula unit, formation energy -3.02 eV per formula unit

### LaIr3Ge2
Space group P6/mmm (No. 191), 6 atoms in the conventional cell
Cell: a = 5.640 Å, c = 3.794 Å
La ×1 at 0.0000 0.0000 0.0000
Ge ×2 at 0.3333 0.6667 0.0000
Ir ×3 at 0.5000 0.0000 0.5000
Volume 104.5 Å³ per formula unit, formation energy -4.07 eV per formula unit

### LaIrGe3
Space group I4mm (No. 107), 10 atoms in the conventional cell
Cell: a = 4.414 Å, c = 10.025 Å
La ×2 at 0.0000 0.0000 0.4208
Ge ×4 at 0.5000 0.0000 0.1576
Ge ×2 at 0.5000 0.5000 0.4998
Ir ×2 at 0.5000 0.5000 0.2613
Volume 97.6 Å³ per formula unit, formation energy -3.82 eV per formula unit

### LaIrGe
Space group I4_1md (No. 109), 12 atoms in the conventional cell
Cell: a = 4.300 Å, c = 14.388 Å
La ×4 at 0.5000 0.5000 0.2537
Ge ×4 at 0.0000 0.0000 0.3340
Ir ×4 at 0.0000 0.0000 0.1643
Volume 66.5 Å³ per formula unit, formation energy -2.48 eV per formula unit

### LiIr2Ge
Space group Fm-3m (No. 225), 16 atoms in the conventional cell
Cell: a = 5.861 Å
Li ×4 at 0.5000 0.0000 0.5000
Ge ×4 at 0.5000 0.0000 0.0000
Ir ×8 at 0.7500 0.2500 0.2500
Volume 50.3 Å³ per formula unit, formation energy -1.53 eV per formula unit

### LiIrGe2
Space group Fm-3m (No. 225), 16 atoms in the conventional cell
Cell: a = 6.068 Å
Li ×4 at 0.0000 0.5000 0.0000
Ge ×8 at 0.2500 0.7500 0.2500
Ir ×4 at 0.5000 0.5000 0.0000
Volume 55.9 Å³ per formula unit, formation energy -1.14 eV per formula unit


Crystal structures (computed, machine-learned potential, ±0.05 eV per atom)

### MgY2Ir
Space group Fm-3m (No. 225), 16 atoms in the conventional cell
Cell: a = 7.056 Å
Y ×8 at 0.7500 0.7500 0.7500; neighbours 4 Ir at 3.06 Å, 4 Mg at 3.06 Å, 6 Y at 3.53 Å
Mg ×4 at 0.0000 0.5000 0.5000; neighbours 8 Y at 3.06 Å
Ir ×4 at 0.0000 0.0000 0.5000; neighbours 8 Y at 3.06 Å
Volume 87.8 Å³ per formula unit, formation energy -1.72 eV per formula unit

### MgY4Ir
Space group F-43m (No. 216), 96 atoms in the conventional cell
Cell: a = 13.726 Å
Y ×16 at 0.8462 0.8462 0.3462; neighbours 3 Ir at 2.83 Å, 9 Y at 3.50–3.73 Å, 3 Mg at 3.51 Å
Y ×24 at 0.1882 0.0000 0.0000; neighbours 2 Ir at 2.81 Å, 2 Mg at 3.54 Å, 10 Y at 3.64–3.69 Å
Y ×24 at 0.0619 0.7500 0.2500; neighbours 2 Mg at 3.33 Å, 2 Ir at 3.50 Å, 10 Y at 3.50–3.65 Å
Mg ×16 at 0.5791 0.5791 0.5791; neighbours 3 Mg at 3.07 Å, 9 Y at 3.33–3.54 Å
Ir ×16 at 0.6410 0.6410 0.1410; neighbours 9 Y at 2.81–3.50 Å
Volume 161.6 Å³ per formula unit, formation energy -2.36 eV per formula unit

### Mg2IrZn
Space group Fmmm (No. 69), 16 atoms in the conventional cell
Cell: a = 6.256 Å, b = 6.276 Å, c = 6.326 Å
Mg ×8 at 0.7500 0.2500 0.7500; neighbours 4 Ir at 2.72 Å, 4 Zn at 2.72 Å, 6 Mg at 3.13–3.16 Å
Zn ×4 at 0.5000 0.5000 0.0000; neighbours 8 Mg at 2.72 Å, 6 Ir at 3.13–3.16 Å
Ir ×4 at 0.5000 0.0000 0.0000; neighbours 8 Mg at 2.72 Å, 6 Zn at 3.13–3.16 Å
Volume 62.1 Å³ per formula unit, formation energy -0.85 eV per formula unit

### MgIrZn2
Space group I4/mmm (No. 139), 8 atoms in the conventional cell
Cell: a = 4.332 Å, c = 6.164 Å

# Reply
1